____________
PtO polymorphs (calculated, ±7 meV/atom)

1) P4_2/mmc, 25.2 Å³ per formula unit, relative energy 0 meV/atom; a = 3.099 Å, c = 5.257 Å
   Pt (0.000, 0.500, 0.500): 4 O at 2.03 Å
   O (0.000, 0.000, 0.750): 4 Pt at 2.03 Å

2) Fm-3m, 23.7 Å³ per formula unit, relative energy 892 meV/atom; a = 4.558 Å
   Pt (0.000, 0.500, 0.500): 6 O at 2.28 Å
   O (0.500, 0.500, 0.500): 6 Pt at 2.28 Å

* * *

PtP4IO10 polymorphs

a) P1, 264.8 Å³ per formula unit, relative energy 0 meV/atom; a = 7.638 Å, b = 9.363 Å, c = 15.259 Å, α = 86.2 °, β = 88.7 °, γ = 76.6 °
   P: 3 to 4 O at 1.44–1.66 Å, 0 to 1 I at 2.53–2.72 Å, 0 to 1 Pt at 2.22–2.24 Å
   Pt: 2 to 3 O at 2.07–2.21 Å, 1 P at 2.22–2.24 Å, 0 to 2 I at 2.57–2.72 Å
   I: 1 to 2 Pt at 2.57–2.72 Å, 0 to 1 P at 2.53–2.72 Å, 0 to 1 O at 2.13 Å
   O: 1 to 2 P at 1.44–1.66 Å, 0 to 1 Pt at 2.07–2.21 Å, 0 to 1 I at 2.13 Å

b) P2_1/c, 352.3 Å³ per formula unit, relative energy 82 meV/atom; a = 8.210 Å, b = 17.327 Å, c = 10.124 Å, β = 101.9 °
   P: 3 to 4 O at 1.44–1.73 Å, 0 to 1 P at 2.33–2.37 Å, 0 to 1 Pt at 2.18 Å
   Pt: 2 O at 2.05–2.18 Å, 1 P at 2.18 Å, 1 I at 2.48 Å
   I: 1 Pt at 2.48 Å
   O: 1 to 2 P at 1.44–1.73 Å, 0 to 1 Pt at 2.05–2.18 Å

* * *

PtPb polymorphs (±1.3 kJ/mol)

1) P6_3/mmc, 42.4 Å³ per formula unit, relative energy 0.0 kJ/mol; a = 4.233 Å, c = 5.465 Å
   Pt (0.000, 0.000, 0.500): 2 Pt at 2.73 Å, 6 Pb at 2.80 Å
   Pb (0.333, 0.667, 0.250): 6 Pt at 2.80 Å
2) P6_3/mmc, 42.3 Å³ per formula unit, relative energy 72.8 kJ/mol; a = 3.620 Å, c = 7.453 Å
   Pt (0.333, 0.667, 0.250): 6 Pb at 2.80 Å
   Pb (0.000, 0.000, 0.000): 6 Pt at 2.80 Å, 6 Pb at 3.62 Å

* * *

PtRe2N4O8 polymorphs (±2 kcal/mol)

a) P1, 230.1 Å³ per formula unit, relative energy 27.8 kcal/mol
   Re: 1 N at 1.73–1.77 Å, 3 O at 1.71–1.82 Å
   Pt: 3 N at 1.96–2.10 Å, 2 O at 1.97 Å
   N: 0 to 1 O at 1.09–1.12 Å, 0 to 1 Pt at 1.96–2.10 Å, 0 to 1 Re at 1.73–1.77 Å
   O: 0 to 1 Re at 1.71–1.82 Å, 0 to 1 Pt at 1.97 Å, 0 to 1 N at 1.09–1.12 Å
b) P-1, 185.5 Å³ per formula unit, relative energy 0.0 kcal/mol
   Re: 6 O at 1.69–2.57 Å, 1 N at 2.02 Å
   Pt: 4 N at 1.94–2.04 Å
   N: 0 to 1 N at 1.09 Å, 1 Pt at 1.94–2.04 Å, 0 to 1 O at 1.25 Å, 0 to 1 Re at 2.02 Å
   O: 1 to 2 Re at 1.69–2.57 Å, 0 to 1 N at 1.25 Å


# Crystal structures (computed, ±0.03 eV/atom)

MgCoMn3O8
Space group C2/m (No. 12), 26 atoms in the conventional cell
Cell: a = 10.052 Å, b = 5.613 Å, c = 5.771 Å, β = 122.66 °
Mg ×2 at 0.5000 0.5000 0.0000
Mn ×4 at 0.7500 0.7500 0.5000
Mn ×2 at 0.5000 0.0000 0.5000
Co ×2 at 0.5000 0.5000 0.5000
O ×8 at 0.5243 0.2531 0.2978
O ×4 at 0.7426 0.5000 0.2744
O ×4 at 0.7719 0.0000 0.3008
Volume 137.1 Å³ per formula unit, formation energy -1.944 eV/atom

CaZrSi2O7
Space group C2 (No. 5), 22 atoms in the conventional cell
Cell: a = 6.830 Å, b = 8.646 Å, c = 4.667 Å, β = 101.46 °
Ca ×2 at 0.0000 0.2929 0.0000
Zr ×2 at 0.0000 0.6847 0.0000
Si ×4 at 0.2867 0.5074 0.5811
O ×4 at 0.2348 0.6469 0.7873
O ×4 at 0.3092 0.3460 0.7632
O ×2 at 0.0000 0.0600 0.5000
O ×4 at 0.8756 0.5005 0.7204
Volume 135.0 Å³ per formula unit, formation energy -3.464 eV/atom


MgPb4Cr4O16 polymorphs (calculated, ±7 meV/atom)

1) P-1, 360.1 Å³ per formula unit, relative energy 7 meV/atom; a = 6.793 Å, b = 7.207 Å, c = 7.560 Å, α = 90.7 °, β = 90.5 °, γ = 103.3 °
   Mg: 4 O at 1.98–2.01 Å
   Cr: 4 O at 1.63–1.76 Å
   Pb: 8 O at 2.34–3.02 Å
   O: 1 Cr at 1.63–1.76 Å, 0 to 1 Mg at 1.98–2.01 Å, 2 Pb at 2.34–3.02 Å
____________

How many lines further up contain "PtP4IO10"?

1